Dusted Reviews
Calculated enthalpies of homolysis (isolated molecules, 298.15 K, machine-learned potential, ±1.8 kJ/mol):

CCc1cc(O)ccn1:

bond	radicals formed	enthalpy of homolysis (kJ/mol)
C-C	methyl radical ([CH3]) + [CH2]c1cc(O)ccn1	332.4
C-H	C[CH]c1cc(O)ccn1 + hydrogen atom ([H])	368.3
O-H	CCc1cc([O])ccn1 + hydrogen atom ([H])	392.9
C-C	ethyl radical ([CH2]C) + Oc1c[c]ncc1	414.3
C-H	[CH2]Cc1cc(O)ccn1 + hydrogen atom ([H])	426.3
C-H	CCc1cc(O)c[c]n1 + hydrogen atom ([H])	447.2
C-O	CCc1c[c]ccn1 + hydroxyl radical ([OH])	470.0
C-H	CCc1[c]c(O)ccn1 + hydrogen atom ([H])	474.0
C-H	CCc1cc(O)[c]cn1 + hydrogen atom ([H])	477.7

CS(=O)(=O)NCC#N:

bond	radicals formed	enthalpy of homolysis (kJ/mol)
N-S	C[S](=O)=O + N#CC[NH]	311.8
C-S	methyl radical ([CH3]) + N#CCN[S](=O)=O	318.7
C-N	CS([NH])(=O)=O + [CH2]C#N	322.8
C-H	CS(=O)(=O)N[CH]C#N + hydrogen atom ([H])	364.5
N-H	CS(=O)(=O)[N]CC#N + hydrogen atom ([H])	426.5
C-H	[CH2]S(=O)(=O)NCC#N + hydrogen atom ([H])	434.8
C-C	[CH2]NS(C)(=O)=O + [C]#N	467.5

OCC=CC1CC1:

bond	radicals formed	enthalpy of homolysis (kJ/mol)
C-O	hydroxyl radical ([OH]) + [CH2]C=CC1CC1	323.4
C-H	O[CH]C=CC1CC1 + hydrogen atom ([H])	336.5
C-H	OCC=C[C]1CC1 + hydrogen atom ([H])	396.4
C-C	[CH2]O + [CH]=CC1CC1	406.0
O-H	[O]CC=CC1CC1 + hydrogen atom ([H])	441.7
C-H	OCC=[C]C1CC1 + hydrogen atom ([H])	446.6
C-H	OCC=CC1[CH]C1 + hydrogen atom ([H])	454.2
C-H	OC[C]=CC1CC1 + hydrogen atom ([H])	459.5
C-C	[CH]=CCO + [CH]1CC1	461.1

CC(F)CC[N+](=O)[O-]:

bond	radicals formed	enthalpy of homolysis (kJ/mol)
C-N	[CH2]CC(C)F + O=[N+][O-]	259.9
C-C	[CH2]C(C)F + [CH2][N+](=O)[O-]	385.2
C-C	C[CH]F + [CH2]C[N+](=O)[O-]	387.8
C-C	methyl radical ([CH3]) + O=[N+]([O-])CC[CH]F	392.2
C-H	CC(F)C[CH][N+](=O)[O-] + hydrogen atom ([H])	405.6
C-H	C[C](F)CC[N+](=O)[O-] + hydrogen atom ([H])	413.0
C-H	CC(F)[CH]C[N+](=O)[O-] + hydrogen atom ([H])	426.8
C-H	[CH2]C(F)CC[N+](=O)[O-] + hydrogen atom ([H])	432.7
C-F	C[CH]CC[N+](=O)[O-] + fluorine atom ([F])	482.2

ClC1CSCS1:

bond	radicals formed	enthalpy of homolysis (kJ/mol)
C-Cl	chlorine atom ([Cl]) + [CH]1CSCS1	312.9
C-H	ClC1CS[CH]S1 + hydrogen atom ([H])	365.8
C-H	ClC1[CH]SCS1 + hydrogen atom ([H])	373.8
C-H	Cl[C]1CSCS1 + hydrogen atom ([H])	385.5

CCN=CCCN:

bond	radicals formed	enthalpy of homolysis (kJ/mol)
C-C	[CH2]C=NCC + [CH2]N	304.5
C-N	ethyl radical ([CH2]C) + [N]=CCCN	316.0
C-C	methyl radical ([CH3]) + [CH2]N=CCCN	331.3
C-H	C[CH]N=CCCN + hydrogen atom ([H])	361.8
C-N	[CH2]CC=NCC + amino radical ([NH2])	366.7
C-H	CCN=C[CH]CN + hydrogen atom ([H])	376.7
C-C	[CH]=NCC + [CH2]CN	383.4
C-H	CCN=CC[CH]N + hydrogen atom ([H])	385.7
C-H	CCN=[C]CCN + hydrogen atom ([H])	405.6
N-H	CCN=CCC[NH] + hydrogen atom ([H])	422.2
C-H	[CH2]CN=CCCN + hydrogen atom ([H])	428.1

COCC(N)CN:

bond	radicals formed	enthalpy of homolysis (kJ/mol)
C-C	COC[CH]N + [CH2]N	319.8
C-C	[CH2]OC + N[CH]CN	332.6
C-O	methyl radical ([CH3]) + NCC(N)C[O]	346.3
C-O	methoxy radical (C[O]) + [CH2]C(N)CN	362.0
C-N	[CH2]C(N)COC + amino radical ([NH2])	362.0
C-N	COC[CH]CN + amino radical ([NH2])	372.7
C-H	COCC(N)[CH]N + hydrogen atom ([H])	379.9
C-H	COC[C](N)CN + hydrogen atom ([H])	386.5
C-H	CO[CH]C(N)CN + hydrogen atom ([H])	401.0
C-H	[CH2]OCC(N)CN + hydrogen atom ([H])	402.8
N-H	COCC(N)C[NH] + hydrogen atom ([H])	417.9
N-H	COCC([NH])CN + hydrogen atom ([H])	420.4

* * *

# Calculated effects of one substituent (gas phase, 298.15 K, machine-learned potential, ±2 kJ/mol)

## Bond dissociation enthalpy
Artist: Wolf Parade Album: Apologies to the Queen Mary Label: Sub Pop Review date: Sep. 25, 2005 |
It's not hard to see why Apologies to the Queen Mary is so good in comparison to Wolf Parade's encouraging but somewhat frustrating teasers: there's more of it. At less than fifty minutes, it's still twice as long as the longest of their three self-titled EPs (the 2004 one), which affords it room to spread out and set up its own complex networks of melody and imagery, posit a sound and then play with variations, and otherwise capitalize on the advantages of the full-length format.
It's much trickier to put a finger on why Apologies to the Queen Mary is so good in the first place. Most of its strengths, it seems, are borrowed from sources that aren't really all that disparate — the folksy amble and/or unhinged ramble of Modest Mouse, and the winning zeal and/or concentrated lavishness of the Arcade Fire, to name the obvious ones — so to commend them for bridging the gaps between them only says so much. But those similarities are ultimately as superficial as vocal cadence or production value, and it's to Wolf Parade's credit that Queen Mary doesn't owe its real essence or thrust to either one. (Granted, that essence happens to fall between crippling melancholy on one hand and giddy exuberance on the other, but that can be said of most worthwhile rock music, now can't it?)
So, then, that essence: bittersweet, without much brooding; excited, without much excess. Growing pains, maybe. The record is by turns primal and sophisticated; the choppy rhythms and synth-heavy buzz of nearly all its songs find a friendly middle ground for them. Closer "This Heart's On Fire" is much better than opener "You Are A Runner And I Am My Father's Son," but the two make for great joyous, noisy bookends. They almost encapsulate the urgency and simplicity in between, the imaginative lyrical preoccupations and skillful use of repetition, but without giving away the surprises, like the wonderfully strange ugliness of "I'll Believe In Anything" or the distant near-dirge of "Dinner Bells." Songs vary in scale, from the relatively unassuming "Modern World" to the epic conclusion of "Same Ghost Every Night" (like, OK Computer-caliber epic), but they revolve around a pleasingly unified axis. None of them are actively bad; even the sort-of-grating post-punk caricatures ("Fancy Claps") sound completely like they belong.
If the record has weaknesses, they're the picky and essentially trivial kind: a couple of songs that were better in their EP versions ("Grounds For Divorce"), or the dull problem of characterizing Wolf Parade's schtick without appealing to other indie-rawk staples. But there's nothing of substance lacking in the least compelling moments of Queen Mary, and the mix of rousing wildness and reckless wisdom in its brightest points is at once inspiring, promising, and terrifically entertaining.
By Daniel Levin Becker